Mistake in list comprehension - python-3.x

Problem Solved!
I have two python lists of integers that are randomly generated. I want to find the numbers that are common between the lists.
Using list comprehension, I've come up with this:
new_list = [a for a in list_one for b in list_two if a == b and a not in new_list]
However, this returns an empty list. I have a working program using loops that works perfectly:
for a in list_one:
for b in list_two:
if a == b and a not in new_list:
What mistakes have I made converting it to a list comprehension?

This is a simple approach with sets,
list_1 = [1,2,3,4,5]
list_2 = [5,4,7,7,5,1,2,8,9]
new_list = list(set(list_1) & set(list_2))
It uses the set intersection has a number of benefits compared to a list comprehension:
The input lists do not need to be sorted (though you can sort them by using sorted() function.
The input lists can have different lengths.
Presence of duplicates is taken care of automatically (sets don't admit those).

I do not think list comprehension is required for intersection of 2 lists.
Anyways you can modify your code to-
list_one = [1,3,4,5]
list_two = [1,5]
new_list = []
new_list = [a for a in list_one for b in list_two if a == b and a not in new_list]
you can also do-
list_one = [1,3,4,5]
list_two = [1,5]
new_list = []
new_list = [a for a in list_one if a in list_two and a not in new_list]
You can convert it into set and use set1.intersection(set2).
list_one = [1,3,4,5]
list_two = [1,5]
new_list = []
new_list = list(set(list_one).intersection(set(list_two)))

Next comes numbers from a calculation. The text continues afterwards.
Median bond lengths in relaxed crystals (calculated)

bond,neighbours,"average length, median (Å)","average length, middle 80% (Å)",crystals,example
In(I)–I,6,3.22,2.89–3.44,9,K2InGaI6

* * *

{"bond": "In–I", "neighbours": "4", "average length, median (Å)": "2.72", "average length, middle 80% (Å)": "2.71–2.75", "crystals": "12", "example": "InI2"}
{"bond": "In–I", "neighbours": "6", "average length, median (Å)": "2.93", "average length, middle 80% (Å)": "2.87–3.23", "crystals": "42", "example": "K2InAuI6"}
{"bond": "In–I", "neighbours": "8", "average length, median (Å)": "3.60", "average length, middle 80% (Å)": "3.50–3.62", "crystals": "5", "example": "CdIn4I6"}

* * *

bond       neighbours  average length, median (Å)  average length, middle 80% (Å)  crystals  example
Si(IV)–Se  4           2.26                        2.24–2.28                       19        Cd4SiSe6

* * *

bond	neighbours	average length, median (Å)	average length, middle 80% (Å)	crystals	example
Lu–O	4	2.12	2.10–2.21	4	Rb3LuO3
Lu–O	5	2.24	2.14–2.26	7	LuP2O2
Lu–O	6	2.21	2.17–2.25	171	LuFe2O4
Lu–O	7	2.29	2.27–2.35	44	BaCuLu2O5
Lu–O	8	2.33	2.29–2.37	101	Ba8Cu16Y3LuO32
Lu–O	9	2.40	2.38–2.45	6	Lu6H40N8O49
Lu–O	12	2.67	2.52–2.79	13	MgLu2TiO6

* * *

bond,neighbours,"average length, median (Å)","average length, middle 80% (Å)",crystals,example
Lu(III)–S,6,2.67,2.64–2.70,26,BaLu2S4
Lu(III)–S,7,2.74,2.71–2.78,5,LaLu3S6

* * *

Lu–Se: neighbours 6; average length, median 2.79 Å; average length, middle 80% 2.77–2.81 Å; crystals 29; example PrLuSe3.

-----

# Lowest-energy products of mixtures of solids, 0 K (computed, machine-learned potential)

CsBr + In: no products of lower energy found
HfTe2 + Lu2Te3: no products of lower energy found

* * *

Yb2O3 + Sb2O5: no products of lower energy found
TbF3 + EuF2: no products of lower energy found
Lu2S3 + Pd: no products of lower energy found
2 SiSe2 + 3 Mo -> 2 MoSe2 + MoSi2   -2.82 ± 0.3 eV
FeF2 + W: no products of lower energy found
AcN + ErN: no products of lower energy found

* * *

SbF3 + Au: no products of lower energy found
Np2O5 + Pd → 2 NpO2 + PdO   -0.69 ± 0.16 eV
TaBr5 + GeBr4: no products of lower energy found

* * *

4 FeS + 2 Ti ⟶ 3 Fe + FeTi2S4   -5.28 ± 0.3 eV
CoI2 + PdI2: no products of lower energy found
AcCl3 + Nd: no products of lower energy found
CdBr2 + 2 Rb ⟶ Cd + 2 RbBr   -4.89 ± 0.1 eV
PtO2 + CaO ⟶ CaPtO3   -0.69 ± 0.08 eV
PrBr3 + HoBr3: no products of lower energy found

-----

Crystal structures (computed, ±5 kJ/mol per atom)

### Ba2Ti6N2O11
Space group Cm (No. 8), 42 atoms in the conventional cell
Cell: a = 15.079 Å, b = 3.914 Å, c = 9.082 Å, β = 98.34 °
Ba ×2 at 0.9563 0.5000 0.2298
Ba ×2 at 0.5559 0.0000 0.7718
Ti ×2 at 0.8882 0.0000 0.9072
Ti ×2 at 0.8343 0.0000 0.5616
Ti ×2 at 0.7648 0.0000 0.2308
Ti ×2 at 0.7481 0.5000 0.7535
Ti ×2 at 0.6754 0.5000 0.4335
Ti ×2 at 0.6340 0.5000 0.0951
N ×2 at 0.8019 0.5000 0.5748
N ×2 at 0.7433 0.5000 0.2374
O ×2 at 0.9326 0.0000 0.7070
O ×2 at 0.8746 0.0000 0.3806
O ×2 at 0.8376 0.0000 0.0858
O ×2 at 0.8688 0.5000 0.8882
O ×2 at 0.7640 0.0000 0.7622
O ×2 at 0.7043 0.0000 0.4273
O ×2 at 0.6386 0.0000 0.1099
O ×2 at 0.6681 0.5000 0.9095
O ×2 at 0.6335 0.5000 0.6177
O ×2 at 0.5749 0.5000 0.2957
O ×2 at 0.5019 0.5000 0.0006
Volume 265.2 Å³ per formula unit, formation energy -6177 kJ/mol

### Ba2Ti6N2O11
Space group Cm (No. 8), 42 atoms in the conventional cell
Cell: a = 15.279 Å, b = 3.875 Å, c = 9.140 Å, β = 97.98 °
Ba ×2 at 0.4522 0.0000 0.2255
-- end --

You can't reference the same list inside of a list comprehension.
Thanks #Keith from the comments of the OP for pointing it out.

What follows is numbers from a calculation that someone left in the page.
~~~
Relaxed crystal structure (calculated, from a machine-learned potential, ±1.2 kcal/mol per atom)

### LuOsB2
Space group Pnma (No. 62), 16 atoms in the conventional cell
Cell: a = 5.768 Å, b = 5.230 Å, c = 6.279 Å
Lu ×4; neighbours 8 B at 2.54–2.86 Å, 7 Os at 2.91–3.37 Å, 4 Lu at 3.07–3.35 Å
B ×8; neighbours 2 B at 1.77–1.89 Å, 3 Os at 2.22–2.24 Å, 4 Lu at 2.54–2.86 Å
Os ×4; neighbours 6 B at 2.22–2.24 Å, 7 Lu at 2.91–3.37 Å, 2 Os at 3.01 Å
Volume 47.3 Å³ per formula unit, formation energy -58 kcal/mol

Relaxed crystal structures (±0.7 kcal/mol per atom)

### Li5Ni9O16
Space group P-1 (No. 2), 60 atoms in the conventional cell
Cell: a = 4.868 Å, b = 10.212 Å, c = 11.068 Å, α = 100.24 °, β = 99.29 °, γ = 101.97 °
Li ×2 at 0.7111 0.6321 0.7127; neighbours 6 O at 1.97–2.18 Å
Li ×2 at 0.1900 0.8933 0.1595; neighbours 6 O at 1.89–2.42 Å
Li ×2 at 0.7824 0.3745 0.7804; neighbours 6 O at 1.99–2.14 Å
Li ×2 at 0.9657 0.6246 0.9706; neighbours 6 O at 1.96–2.07 Å
Li ×2 at 0.4657 0.6242 0.4804; neighbours 6 O at 1.97–2.32 Å
Ni ×2 at 0.8069 0.7451 0.3094; neighbours 6 O at 1.83–1.94 Å
Ni ×2 at 0.0476 0.7593 0.5631; neighbours 6 O at 1.98–2.08 Å
Ni ×2 at 0.6932 0.2527 0.1850; neighbours 6 O at 1.84–1.93 Å
Ni ×2 at 0.8799 0.4998 0.3745; neighbours 6 O at 1.85–2.05 Å
Ni ×2 at 0.7576 0.0037 0.2555; neighbours 6 O at 1.99–2.16 Å
Ni ×2 at 0.9080 0.8791 0.9084; neighbours 6 O at 1.91–2.20 Å
Ni ×2 at 0.5610 0.7600 0.0633; neighbours 6 O at 1.99–2.10 Å
Ni ×2 at 0.3749 0.5011 0.8776; neighbours 6 O at 1.86–1.91 Å
Ni ×2 at 0.4105 0.8824 0.4103; neighbours 6 O at 1.90–2.22 Å
O ×2 at 0.7106 0.7961 0.4613; neighbours 3 Ni at 1.83–1.98 Å, 1 Li at 1.97 Å
O ×2 at 0.8085 0.5620 0.5490; neighbours 3 Ni at 1.89–2.07 Å, 3 Li at 1.99–2.02 Å
O ×2 at 0.8634 0.6747 0.1446; neighbours 3 Ni at 1.88–2.03 Å, 3 Li at 1.99–2.42 Å
O ×2 at 0.6803 0.4415 0.9582; neighbours 3 Ni at 1.88–2.10 Å, 3 Li at 2.05–2.14 Å
O ×2 at 0.6576 0.0681 0.4257; neighbours 4 Ni at 1.90–2.05 Å
O ×2 at 0.8958 0.3191 0.6127; neighbours 4 Ni at 1.86–2.22 Å, 2 Li at 2.04–2.13 Å
O ×2 at 0.9262 0.4329 0.1947; neighbours 3 Ni at 1.86–2.05 Å, 3 Li at 2.01–2.18 Å
O ×2 at 0.7863 0.1977 0.0301; neighbours 3 Ni at 1.86–2.00 Å, 2 Li at 1.96–2.17 Å
O ×2 at 0.0060 0.8137 0.7479; neighbours 4 Ni at 1.84–2.08 Å, 1 Li at 2.03 Å
O ×2 at 0.3465 0.6759 0.6499; neighbours 3 Ni at 1.85–2.03 Å, 2 Li at 1.97–2.06 Å
O ×2 at 0.8550 0.9318 0.0756; neighbours 1 Li at 1.89 Å, 4 Ni at 1.91–2.16 Å
O ×2 at 0.0602 0.9092 0.3211; neighbours 3 Ni at 1.83–2.03 Å, 1 Li at 1.98 Å
O ×2 at 0.5058 0.8160 0.2424; neighbours 4 Ni at 1.87–2.04 Å, 2 Li at 2.03–2.10 Å
O ×2 at 0.3926 0.3202 0.1114; neighbours 4 Ni at 1.87–2.20 Å, 2 Li at 2.06–2.09 Å
O ×2 at 0.5675 0.5615 0.2835; neighbours 3 Ni at 1.87–1.96 Å, 3 Li at 2.02–2.32 Å
O ×2 at 0.4388 0.0874 0.1730; neighbours 3 Ni at 1.84–2.08 Å, 1 Li at 2.06 Å
Volume 259.2 Å³ per formula unit, formation energy −910 kcal/mol

### YO2
Space group P2_1/m (No. 11), 6 atoms in the conventional cell
Cell: a = 4.189 Å, b = 3.598 Å, c = 6.184 Å, β = 107.56 °
Y ×2 at 0.8297 0.7500 0.1821; neighbours 7 O at 2.23–2.45 Å
O ×2 at 0.1825 0.7500 0.5511; neighbours 3 Y at 2.31–2.45 Å
O ×2 at 0.2681 0.7500 0.0477; neighbours 4 Y at 2.23–2.25 Å
Volume 44.4 Å³ per formula unit, formation energy −203 kcal/mol


# Bond lengths by coordination number (calculated)

bond	neighbours	average length, median (Å)	average length, middle 80% (Å)	crystals	example
Bi(III)–Se	3	2.66	2.66–2.66	4	RbK2BiSe3
~~~


How to get unique values in nested list along single column?

I need to extract only unique sublists based on first element from a nested list. For e.g.
in = [['a','b'], ['a','d'], ['e','f'], ['g','h'], ['e','i']]
out = [['a','b'], ['e','f'], ['g','h']]
My method is two break list into two lists and check for elements individually.
lis = [['a','b'], ['a','d'], ['e','f'], ['g','h']]
lisa = []
lisb = []
for i in lis:
if i[0] not in lisa:
out = []
for i in range(len(lisa)):
temp = [lisa[i],lisb[i]]
This is an expensive operation when dealing with list with 10,00,000+ sublists. Is there a better method?
Use memory-efficient generator function with an auziliary set object to filter items on the first unique subelement (take first unique):
def gen_take_first(s):
seen = set()
for sub_l in s:
if sub_l[0] not in seen:
yield sub_l
inp = [['a','b'], ['a','d'], ['e','f'], ['g','h'], ['e','i']]
out = list(gen_take_first(inp))
[['a', 'b'], ['e', 'f'], ['g', 'h']]

use list comprehensions to eliminate strings in list that include substrings in another list

I have two lists:
list_1 = ['https:/zh-cn.fb.com/siml15', 'https:/fb.com/siml29','https:/en-gb.fb.com/siml29','https:/fb.com/siml4529','https:/pt-br.fb.com/siml29']
list_2 = ['zh-cn','en-gb','es-la','fr-fr','ar-ar','pt-br','ko-kr','it-it','de-de','hi-in','ja-jp']
I need to remove items in list_1 that includes substrings in list_2
The wanted output:
Is there a way to use list comprehensions twice?
[x for x in list_1 if y for y in list_2 not in x]
You can use inner comprehension and all function for this:
list_1 = ['https:/zh-cn.fb.com/siml15', 'https:/fb.com/siml29', 'https:/en-gb.fb.com/siml29', 'https:/fb.com/siml4529', 'https:/pt-br.fb.com/siml29']
list_2 = ['zh-cn', 'en-gb', 'es-la', 'fr-fr', 'ar-ar', 'pt-br', 'ko-kr', 'it-it', 'de-de', 'hi-in', 'ja-jp']
result = [x for x in list_1 if all(y not in x for y in list_2)]
['https:/fb.com/siml29', 'https:/fb.com/siml4529']

In the for loop why does it not square the last number in the list?

The text is interrupted here by a data listing:
'''
NaZZrP2SO12 (Cc), Z = Al, Ga and In (computed, machine-learned potential, ±0.03 eV per atom)

NaAlZrP2SO12: a 14.829 Å; b 8.539 Å; c 8.967 Å; β 125.1 °; volume per formula unit 232.3 Å³; Z–O distance 1.82 Å; formation energy -48.68 eV per formula unit. NaGaZrP2SO12: a 14.915 Å; b 8.615 Å; c 9.001 Å; β 125.0 °; volume per formula unit 236.8 Å³; Z–O distance 1.87 Å; formation energy -45.50 eV per formula unit. NaInZrP2SO12: a 15.235 Å; b 8.773 Å; c 9.096 Å; β 124.6 °; volume per formula unit 250.3 Å³; Z–O distance 2.03 Å; formation energy -44.98 eV per formula unit.
'''
(end of the data)

I am trying to create a code that will add up a list of numbers which have been squared. I am pretty new to python, so I was wondering if someone could explain why the list1 produced does not include the last number squared. The list2 always seems to start with 0. Can someone explain why?
import math
values=input("Please enter your vector coordinates")
for i in range(len(list1)):
i is the index, not the value, you can use either indexing:
for i in range(len(list1)):
value = list1[i]**2
Or simply use for i in list1:
for i in list1:
value = i**2
Even simpler with a list comprehension:
list2 = [i ** 2 for i in list1]
list2 always starts with a 0 because the first value of i is always 0. When you call range(len(list1)), you are asking for all the numbers in the sequence 0, 1, 2, 3, ..., N; where N is the number of elements in list1. Note that these are not the specific elements in list1.
Assuming that list1 has numbers in it, creating list2 with the squares of the corresponding numbers can be achieved in this way:
list2 = []
for num in list1:
v = num**2
There's another error in your code: list1 does not contain numbers as desired. In fact, it contains a bunch of strings (each of which looks like a number) but these are strs, not ints. This is because input returns a string, not ints. Continuing from there, values.split() gives you a list of strings, not a list of numbers. So you'll have to cast them to ints yourself:
list1 = [int(v) for v in values.split()]
Here's how I'd write this code:
list2 = []
values = input("Please enter your vector coordinates")
list1 = list(map(int, values.split()))
for num in list1:

Python: How to find the average on each array in the list?

Lets say I have a list with three arrays as following:
Is it possible I get the average by diving each "slot" of the arrays in the list.
For example:
(1+2+2)/3, (2+0+9)/3, (0+6+6)/3
and make it become new arraylist with only 3 integers.
You can use zip to associate all of the elements in each of the interior tuples by index
tups = [(1,2,0),(2,9,6),(2,3,6)]
print([sum(x)/len(x) for x in zip(*tups)])
# [1.6666666666666667, 4.666666666666667, 4.0]
You can also do something like sum(x)//len(x) or round(sum(x)/len(x)) inside the list comprehension to get an integer.
Here are couple of ways you can do it.
data = [(1,2,0),(2,9,6),(2,3,6)]
avg_array = []
for tu in data:
using list comprehension
data = [(1,2,0),(2,9,6),(2,3,6)]
comp = [ sum(i)/len(i) for i in data]
Can be achieved by doing something like this.
Create an empty array. Loop through your current array and use the sum and len functions to calculate averages. Then append the average to your new array.
array = [(1,2,0),(2,9,6),(2,3,6)]
arraynew = []
for i in range(0,len(array)):
arraynew.append(sum(array[i]) / len(array[i]))
print arraynew
As you were told in the comments with sum and len it's pretty easy.
But in python I would do something like this, assuming you want to maintain decimal precision:
list = [(1, 2, 0), (2, 9, 6), (2, 3, 6)]
res = map(lambda l: round(float(sum(l)) / len(l), 2), list)
[1.0, 5.67, 3.67]
But as you said you wanted 3 ints in your question, would be like this:
res = map(lambda l: sum(l) / len(l), list)
[1, 5, 3]
To sum the same index of each tuple, the most elegant method is the solution provided by #PatrickHaugh.
On the other hand, if you are not fond of list comprehensions and some built in functions as zip is, here's a little longer and less elegant version using a for loop:
arr = []
for i in range(0, len(list)):
arr.append(sum(l[i] for l in list) / len(list))
[1, 4, 4]

How to concatenate 2 list strings using list comprehension

I have 2 lists as below:
list1 = ['A','B']
list2 = ['C','D']
The required output should be [['AC','BC'], ['AD','BD']] using List comprehension.
Using two for loops as a list comprehension
list1= ['A','B']
list2= ['C','D']
b=[[l+p for l in list1] for p in list2]
